Exercise:
Starting at the line with "(No. 3),", write out the rest of the lines further down.

Given:
Relaxed crystal structures (calculated, ±0.03 eV/atom)

Li2VP2O8
Space group P2_1/c (No. 14), 26 atoms in the conventional cell
Cell: a = 5.004 Å, b = 7.563 Å, c = 8.650 Å, β = 120.98 °
Li ×4 at 0.9761 0.8724 0.0919
V ×2 at 0.0000 0.0000 0.5000
P ×4 at 0.3449 0.1893 0.3014
O ×4 at 0.7752 0.5631 0.3503
O ×4 at 0.2096 0.3777 0.2401
O ×4 at 0.2905 0.8123 0.5951
O ×4 at 0.2587 0.3600 0.9446
Volume 140.3 Å³ per formula unit, formation energy -2.543 eV/atom

---

Li4V3P8O29
Space group P1 (No. 1), 88 atoms in the conventional cell
Cell: a = 9.569 Å, b = 9.588 Å, c = 14.060 Å, α = 89.06 °, β = 87.36 °, γ = 60.25 °
Li: neighbours 4 O at 1.80–2.37 Å
V: neighbours 6 O at 1.72–2.06 Å
P: neighbours 4 O at 1.45–1.65 Å
O: neighbours 1 to 2 P at 1.45–1.65 Å, 0 to 2 Li at 1.80–2.37 Å, 0 to 1 V at 1.72–2.06 Å
Volume 559.3 Å³ per formula unit, formation energy -2.405 eV/atom

---

Li2VP5O15
Space group P2_1/m (No. 11), 46 atoms in the conventional cell
Cell: a = 5.116 Å, b = 13.853 Å, c = 8.121 Å, β = 99.76 °
Li ×4 at 0.6862 0.1457 0.1540
V ×2 at 0.0000 0.0000 0.5000
P ×4 at 0.5082 0.1435 0.5218
P ×2 at 0.8597 0.7500 0.9856
P ×4 at 0.8549 0.4112 0.8350
O ×4 at 0.0469 0.5116 0.2686
O ×4 at 0.3500 0.8470 0.2926
O ×4 at 0.7754 0.6177 0.4832
O ×4 at 0.2711 0.5621 0.0231
O ×2 at 0.4237 0.2500 0.0905
O ×2 at 0.0604 0.7500 0.8737
O ×4 at 0.6670 0.4158 0.4195
O ×2 at 0.4782 0.7500 0.5449
O ×4 at 0.9061 0.8384 0.1147
Volume 283.6 Å³ per formula unit, formation energy -2.510 eV/atom

---

Li6V3P8O29
Space group P1 (No. 1), 92 atoms in the conventional cell
Cell: a = 9.589 Å, b = 9.591 Å, c = 13.843 Å, α = 88.90 °, β = 89.23 °, γ = 60.55 °
Li: neighbours 3 to 5 O at 1.82–2.49 Å
V: neighbours 6 O at 1.74–2.03 Å
P: neighbours 4 O at 1.47–1.61 Å
O: neighbours 1 to 2 P at 1.47–1.61 Å, 0 to 3 Li at 1.82–2.49 Å, 0 to 1 V at 1.74–2.03 Å
Volume 554.2 Å³ per formula unit, formation energy -2.533 eV/atom

-----

Crystal structures (computed, from a machine-learned potential, ±5 kJ/mol per atom)

### KCa3Mg3AlSi8O24
Space group P2 (No. 3), 40 atoms in the conventional cell
Cell: a = 5.247 Å, b = 8.870 Å, c = 9.613 Å, β = 105.57 °
K ×1 at 0.5000 0.8078 0.0000
Ca ×1 at 0.0000 0.2995 0.5000
Ca ×1 at 0.0000 0.1964 0.0000
Ca ×1 at 0.5000 0.6978 0.5000
Mg ×1 at 0.5000 0.4078 0.0000
Mg ×1 at 0.0000 0.9076 0.5000
Mg ×1 at 0.5000 0.0889 0.5000
Al ×1 at 0.0000 0.5960 0.0000
Si ×2 at 0.3158 0.0922 0.7865
Si ×2 at 0.8153 0.5932 0.2834
Si ×2 at 0.1820 0.9038 0.2121
Si ×2 at 0.6920 0.4105 0.7142
O ×2 at 0.6160 0.0186 0.8464
O ×2 at 0.1138 0.5203 0.3567
O ×2 at 0.8946 0.9891 0.1503
O ×2 at 0.3912 0.4827 0.6543
O ×2 at 0.2254 0.0873 0.6137
O ×2 at 0.7509 0.5735 0.1114
O ×2 at 0.2741 0.9071 0.3849
O ×2 at 0.7879 0.4266 0.8876
O ×2 at 0.3042 0.2505 0.8619
O ×2 at 0.7883 0.7508 0.3551
O ×2 at 0.1712 0.7416 0.1382
O ×2 at 0.7078 0.2514 0.6426
Volume 431.0 Å³ per formula unit, formation energy -12674 kJ/mol

---

### CaLaAl4
Space group F-43m (No. 216), 24 atoms in the conventional cell
Cell: a = 8.060 Å
Ca ×4 at 0.0000 0.0000 0.0000
La ×4 at 0.2500 0.7500 0.2500
Al ×16 at 0.6247 0.1247 0.8753
Volume 130.9 Å³ per formula unit, formation energy -240 kJ/mol

---

### CaLaAl3O7
Space group P2_1 (No. 4), 24 atoms in the conventional cell
Cell: a = 5.143 Å, b = 7.780 Å, c = 7.773 Å, β = 90.22 °
Ca ×2 at 0.4789 0.6631 0.5799
La ×2 at 0.4975 0.3401 0.9045
Al ×2 at 0.0359 0.8582 0.4005
Al ×2 at 0.0424 0.1450 0.1148
Al ×2 at 0.9988 0.5003 0.2422
O ×2 at 0.8173 0.5131 0.7309
O ×2 at 0.7000 0.8563 0.3875

Solution:
Space group P2 (No. 3), 40 atoms in the conventional cell
Cell: a = 5.247 Å, b = 8.870 Å, c = 9.613 Å, β = 105.57 °
K ×1 at 0.5000 0.8078 0.0000
Ca ×1 at 0.0000 0.2995 0.5000
Ca ×1 at 0.0000 0.1964 0.0000
Ca ×1 at 0.5000 0.6978 0.5000
Mg ×1 at 0.5000 0.4078 0.0000
Mg ×1 at 0.0000 0.9076 0.5000
Mg ×1 at 0.5000 0.0889 0.5000
Al ×1 at 0.0000 0.5960 0.0000
Si ×2 at 0.3158 0.0922 0.7865
Si ×2 at 0.8153 0.5932 0.2834
Si ×2 at 0.1820 0.9038 0.2121
Si ×2 at 0.6920 0.4105 0.7142
O ×2 at 0.6160 0.0186 0.8464
O ×2 at 0.1138 0.5203 0.3567
O ×2 at 0.8946 0.9891 0.1503
O ×2 at 0.3912 0.4827 0.6543
O ×2 at 0.2254 0.0873 0.6137
O ×2 at 0.7509 0.5735 0.1114
O ×2 at 0.2741 0.9071 0.3849
O ×2 at 0.7879 0.4266 0.8876
O ×2 at 0.3042 0.2505 0.8619
O ×2 at 0.7883 0.7508 0.3551
O ×2 at 0.1712 0.7416 0.1382
O ×2 at 0.7078 0.2514 0.6426
Volume 431.0 Å³ per formula unit, formation energy -12674 kJ/mol

---

### CaLaAl4
Space group F-43m (No. 216), 24 atoms in the conventional cell
Cell: a = 8.060 Å
Ca ×4 at 0.0000 0.0000 0.0000
La ×4 at 0.2500 0.7500 0.2500
Al ×16 at 0.6247 0.1247 0.8753
Volume 130.9 Å³ per formula unit, formation energy -240 kJ/mol

---

### CaLaAl3O7
Space group P2_1 (No. 4), 24 atoms in the conventional cell
Cell: a = 5.143 Å, b = 7.780 Å, c = 7.773 Å, β = 90.22 °
Ca ×2 at 0.4789 0.6631 0.5799
La ×2 at 0.4975 0.3401 0.9045
Al ×2 at 0.0359 0.8582 0.4005
Al ×2 at 0.0424 0.1450 0.1148
Al ×2 at 0.9988 0.5003 0.2422
O ×2 at 0.8173 0.5131 0.7309
O ×2 at 0.7000 0.8563 0.3875